metallicyarn [any]
The Saker ( has some pretty good geopolitic analysis cw since the guy is pretty blunt and some of his guests are too. I’d recommend a look rather than follow the US media script 100% yea goes without saying don’t do the other way neither but come on. Anti imperialists should know better than some of what I’m seeing, don’t be led so easy.
Amusing they picked Feb 20th, Imma be that guy, its the start of the US’ Pluto return, so I’m assuming absolutely nothing happens since that’s not what the US wants and it reveals the US for what it is to the world, or things spiral horribly out of control.
When bird flu finally reaches the US and makes it inside of a human the US is is done.
Don’t forget the frosting for that cake or you’ll go crazy.
I know I’m over a week later but you’ll enjoy my necromancy. Anything by Jasbir Puar, Jack and Judith Halberstam, Jose Munoz, Judith Butler (last but not least). These aren’t necessarily hismat diamat intentionally like Feinberg’s work, but they’re very founded academically and escape that crank Foucault.
This right here is true parental love.
Simplification time. Ok let’s look at diamat, first the dialectical part. In life things fundamentally change as time progresses, you could think of it as evolution of sorts, and like evolution it isn’t such an easy to box into category change neither with just one single point. Hegel used an unfurling leaf and the process of a caterpillar becoming a butterfly as examples in his work iirc.
To add materialism in how this is in the real world outside of the realm of idealism and perfection. What are the conditions simply. In the case of the caterpillar only once its reached a certain point of development with all the biological conditions met will it become a cocoon.
Historic - the past of something, path tends to be linear and roughly applied everywhere, idealist in the fact it considers history neat and no time considerations are truly considered.
Historic materialism - looking at the past critically, with what conditions were going on at that time and how that influenced development. May look at stages, categories are a lot more ‘blended’ since evolution of even our history phrases aren’t neat but do have hallmarks unique to them.
(calculated results from elsewhere)
~~~
Relaxed crystal structures (calculated, ±0.7 kcal/mol per atom)

### PbRuO3
Space group Pm-3m (No. 221), 5 atoms in the conventional cell
Cell: a = 3.928 Å
Ru ×1; neighbours 6 O at 1.96 Å
Pb ×1; neighbours 12 O at 2.78 Å
O ×3; neighbours 2 Ru at 1.96 Å, 4 Pb at 2.78 Å
Volume 60.6 Å³ per formula unit, formation energy -109 kcal/mol

### PbSO3
Space group Pnma (No. 62), 20 atoms in the conventional cell
Cell: a = 7.878 Å, b = 5.437 Å, c = 6.734 Å
Pb ×4; neighbours 9 O at 2.50–3.01 Å
S ×4; neighbours 3 O at 1.52–1.53 Å
O ×8; neighbours 1 S at 1.53 Å, 3 Pb at 2.50–2.84 Å
O ×4; neighbours 1 S at 1.52 Å, 3 Pb at 2.54–3.01 Å
Volume 72.1 Å³ per formula unit, formation energy -160 kcal/mol

* * *

Relaxed crystal structures (calculated, machine-learned potential, ±0.05 eV per atom)

### BiN6Br7F4
Space group P1 (No. 1), 72 atoms in the conventional cell
Cell: a = 10.428 Å, b = 13.168 Å, c = 13.323 Å, α = 99.69 °, β = 98.16 °, γ = 92.17 °
Bi: neighbours 1 to 2 F at 2.07–2.78 Å, 2 to 4 Br at 2.56–3.53 Å, 0 to 3 N at 2.25–2.89 Å
Br: neighbours 0 to 1 N at 1.74–2.04 Å, 0 to 2 Bi at 2.56–3.53 Å, 0 to 1 Br at 2.31 Å, 0 to 2 F at 1.79–2.02 Å
N: neighbours 0 to 1 N at 1.10–1.21 Å, 0 to 1 Br at 1.74–2.04 Å, 0 to 1 F at 1.37–1.48 Å, 0 to 1 Bi at 2.25–2.89 Å
F: neighbours 0 to 1 N at 1.37–1.48 Å, 0 to 2 Bi at 2.07–2.78 Å, 0 to 1 Br at 1.79–2.02 Å
Volume 445.4 Å³ per formula unit, formation energy 3.96 eV per formula unit

### NdNiBi
Space group F-43m (No. 216), 12 atoms in the conventional cell
Cell: a = 6.521 Å
Nd ×4; neighbours 4 Ni at 2.82 Å, 6 Bi at 3.26 Å, 12 Nd at 4.61 Å
Ni ×4; neighbours 4 Bi at 2.82 Å, 4 Nd at 2.82 Å
Bi ×4; neighbours 4 Ni at 2.82 Å, 6 Nd at 3.26 Å
Volume 69.3 Å³ per formula unit, formation energy -2.44 eV per formula unit

### YNiP
Space group F-43m (No. 216), 12 atoms in the conventional cell
Cell: a = 5.919 Å
Y ×4; neighbours 4 Ni at 2.56 Å, 6 P at 2.96 Å, 12 Y at 4.19 Å
Ni ×4; neighbours 4 Y at 2.56 Å, 4 P at 2.56 Å
P ×4; neighbours 4 Ni at 2.56 Å, 6 Y at 2.96 Å
Volume 51.8 Å³ per formula unit, formation energy -3.07 eV per formula unit

### MgSmSe3
Space group R-3 (No. 148), 30 atoms in the conventional cell
Cell: a = 7.136 Å, c = 17.862 Å
Sm ×6; neighbours 6 Se at 2.84–2.90 Å
Mg ×6; neighbours 6 Se at 2.64–2.79 Å
Se ×18; neighbours 2 Mg at 2.64–2.79 Å, 2 Sm at 2.84–2.90 Å
Volume 131.3 Å³ per formula unit, formation energy -6.99 eV per formula unit

### ErCu4Al
Space group P-6m2 (No. 187), 6 atoms in the conventional cell
Cell: a = 5.105 Å, c = 4.035 Å
Er ×1; neighbours 3 Al at 2.95 Å, 15 Cu at 2.95–3.25 Å, 2 Er at 4.03 Å
Al ×1; neighbours 9 Cu at 2.50–2.95 Å, 3 Er at 2.95 Å
Cu ×1; neighbours 6 Cu at 2.49 Å, 3 Al at 2.95 Å, 3 Er at 2.95 Å
Cu ×3; neighbours 6 Cu at 2.49–2.56 Å, 2 Al at 2.50 Å, 4 Er at 3.25 Å
Volume 91.1 Å³ per formula unit, formation energy -1.45 eV per formula unit

### Nd2BC
Space group C2/m (No. 12), 16 atoms in the conventional cell
Cell: a = 13.001 Å, b = 3.606 Å, c = 9.440 Å, β = 131.31 °
Nd ×4; neighbours 3 C at 2.42–2.54 Å, 2 B at 2.88 Å, 11 Nd at 3.56–4.21 Å
Nd ×4; neighbours 2 C at 2.57 Å, 4 B at 2.69–2.86 Å, 11 Nd at 3.56–4.20 Å
B ×4; neighbours 1 C at 1.50 Å, 1 B at 1.66 Å, 6 Nd at 2.69–2.88 Å
C ×4; neighbours 1 B at 1.50 Å, 5 Nd at 2.42–2.57 Å
Volume 83.1 Å³ per formula unit, formation energy -1.64 eV per formula unit

### SBr3
Space group I4/mmm (No. 139), 8 atoms in the conventional cell
Cell: a = 3.833 Å, c = 13.631 Å
S ×2
Br ×4; neighbours 4 Br at 2.71 Å
Br ×2
~~~
Back to the text.
Feudalism was its own precapitalist stage of society, peasantry had some sort of small means which got phased out, this was fought tooth and nail by kings against the bourgeois and peasants alike once conditions were met. We’re not going to have feudalism just like 10th century ever again outside a time machine.
Hype word ‘neofeudalism’ simply because monopoly capital owns everything, we’re not under the same technological nor class conditions, this is just further evolution of imperialist capitalism where the masses have nothing. So neofeudalism you can almost always dismiss when looking through a Marxist lens, but not under say many of the capitalist schools.
A really good example of unintentional diamat (usually) is the sciences especially anything with a big ol formula. Scientists by nature of their career do diamat on the bench, that’s how it is when you look at something objectively with conditional consideration.